Input.
____________
JNiAl in P-62m (No. 189): J = Dy, Ho, Yb and Lu (calculated, ±1.2 kcal/mol per atom)

- DyNiAl: a 6.972 Å, c 3.818 Å, volume per formula unit 53.6 Å³, formation energy from the elements −43 kcal/mol
- HoNiAl: a 6.994 Å, c 3.759 Å, volume per formula unit 53.1 Å³, formation energy from the elements −43 kcal/mol
- YbNiAl: a 6.838 Å, c 3.888 Å, volume per formula unit 52.5 Å³, formation energy from the elements −30 kcal/mol
- LuNiAl: a 6.944 Å, c 3.694 Å, volume per formula unit 51.4 Å³, formation energy from the elements −43 kcal/mol


TNiSn2 in Pnma (No. 62): T = Tb, Dy, Ho, Er, Tm and Lu (±0.05 eV/atom)

| compound | a (Å) | b (Å) | c (Å) | energy of formation (eV/atom) |
| --- | --- | --- | --- | --- |
| TbNiSn2 | 15.938 | 4.408 | 14.462 | -0.690 |
| DyNiSn2 | 15.931 | 4.395 | 14.421 | -0.686 |
| HoNiSn2 | 15.908 | 4.387 | 14.383 | -0.679 |
| ErNiSn2 | 15.887 | 4.378 | 14.347 | -0.668 |
| TmNiSn2 | 15.867 | 4.380 | 14.289 | -0.652 |
| LuNiSn2 | 15.802 | 4.361 | 14.241 | -0.609 |


ENp3 in I4/mmm (No. 139): E = Tb, Dy, Ho and Er (±0.07 eV per atom)

compound,a (Å),c (Å),volume per formula unit (Å³),E–Np distance (Å),formation energy from the elements (eV per formula unit)
TbNp3,4.646,9.333,100.7,3.29,1.29
DyNp3,4.642,9.285,100.0,3.28,1.24
HoNp3,4.639,9.309,100.2,3.28,1.27
ErNp3,4.638,9.314,100.2,3.28,1.26


EOsB2 in Pnma (No. 62): E = Gd, Tb, Dy, Ho, Er, Tm, Yb and Lu (±5 kJ/mol per atom)

| compound | a (Å) | b (Å) | c (Å) | volume per formula unit (Å³) | E–B distance (Å) | formation energy (kJ/mol) |
| --- | --- | --- | --- | --- | --- | --- |
| GdOsB2 | 5.904 | 5.321 | 6.392 | 50.2 | 2.62 | -201 |
| TbOsB2 | 5.874 | 5.303 | 6.358 | 49.5 | 2.60 | -216 |
| DyOsB2 | 5.857 | 5.285 | 6.340 | 49.1 | 2.59 | -227 |
| HoOsB2 | 5.839 | 5.273 | 6.323 | 48.7 | 2.58 | -234 |
| ErOsB2 | 5.823 | 5.262 | 6.308 | 48.3 | 2.57 | -239 |
| TmOsB2 | 5.803 | 5.246 | 6.301 | 48.0 | 2.56 | -240 |
| YbOsB2 | 5.781 | 5.236 | 6.296 | 47.7 | 2.55 | -178 |
| LuOsB2 | 5.768 | 5.230 | 6.279 | 47.3 | 2.54 | -243 |


TP5O14 in C2/c (No. 15): T = Dy, Ho, Er, Tm and Lu (±0.03 eV/atom)

| compound | a (Å) | b (Å) | c (Å) | β (°) | volume per formula unit (Å³) | T–O distance (Å) | formation energy (eV/atom) |
| --- | --- | --- | --- | --- | --- | --- | --- |
| DyP5O14 | 12.856 | 12.736 | 12.402 | 91.3 | 253.8 | 2.28 | -2.666 |
| HoP5O14 | 12.838 | 12.714 | 12.372 | 91.3 | 252.3 | 2.26 | -2.668 |
| ErP5O14 | 12.822 | 12.697 | 12.350 | 91.3 | 251.3 | 2.25 | -2.670 |
| TmP5O14 | 12.798 | 12.684 | 12.323 | 91.2 | 250.0 | 2.24 | -2.666 |
| LuP5O14 | 12.772 | 12.647 | 12.279 | 91.2 | 247.8 | 2.22 | -2.660 |


RPO4 in I4_1/amd (No. 141): R = Nd, Gd, Dy, Ho, Er, Tm, Yb and Lu

compound  a (Å)  c (Å)  energy of formation (eV/atom)
NdPO4     7.067  6.175  -3.353
GdPO4     6.951  6.078  -3.372
DyPO4     6.894  6.025  -3.395
HoPO4     6.869  6.001  -3.406
ErPO4     6.845  5.983  -3.416
TmPO4     6.821  5.965  -3.408
YbPO4     6.800  5.950  -3.296
LuPO4     6.771  5.931  -3.404
____________

To do.
Which lines before this have "compound" in them? List them unchanged.

Result.
| compound | a (Å) | b (Å) | c (Å) | energy of formation (eV/atom) |
compound,a (Å),c (Å),volume per formula unit (Å³),E–Np distance (Å),formation energy from the elements (eV per formula unit)
| compound | a (Å) | b (Å) | c (Å) | volume per formula unit (Å³) | E–B distance (Å) | formation energy (kJ/mol) |
| compound | a (Å) | b (Å) | c (Å) | β (°) | volume per formula unit (Å³) | T–O distance (Å) | formation energy (eV/atom) |
compound  a (Å)  c (Å)  energy of formation (eV/atom)